Data.
/*
Crystal structure (computed, ±0.03 eV per atom)

### CsKZr6BCl15
Space group Pmma (No. 51), 96 atoms in the conventional cell
Cell: a = 18.563 Å, b = 13.965 Å, c = 9.662 Å
Cs ×2 at 0.2500 0.5000 0.8949
Cs ×2 at 0.5000 0.0000 0.5000
K ×4 at 0.2500 0.2512 0.3462
Zr ×2 at 0.2500 0.0000 0.0890
Zr ×4 at 0.8847 0.5000 0.5807
Zr ×8 at 0.4713 0.3836 0.6604
Zr ×8 at 0.3382 0.1168 0.8549
Zr ×2 at 0.2500 0.0000 0.6222
B ×2 at 0.2500 0.0000 0.8561
B ×2 at 0.5000 0.5000 0.5000
Cl ×4 at 0.5000 0.2448 0.5000
Cl ×8 at 0.3392 0.3744 0.5884
Cl ×4 at 0.4370 0.5000 0.8521
Cl ×4 at 0.2500 0.2561 0.8606
Cl ×8 at 0.4386 0.2511 0.8472
Cl ×8 at 0.3449 0.1287 0.5905
Cl ×8 at 0.9018 0.3699 0.7621
Cl ×2 at 0.2500 0.0000 0.3554
Cl ×4 at 0.4435 0.0000 0.8501
Cl ×8 at 0.3472 0.1283 0.1178
Cl ×2 at 0.2500 0.5000 0.3112
Volume 626.2 Å³ per formula unit, formation energy -50.09 eV per formula unit
*/

Task.
One line above contains "0.3462". Quote it in full.

Answer.
K ×4 at 0.2500 0.2512 0.3462